[Request]
Write out the line below that has "14.311 Å,".

[Material]
'''
## Relaxed crystal structure (computed, from a machine-learned potential, ±3 kJ/mol per atom)

### As2Te3
Space group C2/m (No. 12), 20 atoms in the conventional cell
Cell: a = 14.311 Å, b = 3.980 Å, c = 9.862 Å, β = 94.83 °
Te ×4 at 0.0291 0.0000 0.7850
Te ×4 at 0.2776 0.5000 0.8387
Te ×4 at 0.3744 0.0000 0.5350
As ×4 at 0.1125 0.5000 0.9399
As ×4 at 0.2036 0.0000 0.6417
Volume 139.9 Å³ per formula unit, formation energy -4 kJ/mol
'''

[Reply]
Cell: a = 14.311 Å, b = 3.980 Å, c = 9.862 Å, β = 94.83 °